the first thing Man does after gaining knowledge is involving himself in technology (ashamed of his nudity, sews the fig leaves together to cover himself)
Happy New Year Everyone!
I created this channel/video for that biblical motivation when im working out or working.
Hope this helps you, let me know your thoughts
Happy New Year Everyone!
I created this channel/video for that biblical motivation when im working out or working.
Hope this helps you, let me know your thoughts
! man. I'll add it to the op
If you believe in Jesus you'll be saved
If you do as he commanded you'll be saved*
Love God
Love your neighbour
I grew up Baptist and looking back it was the right denomination tbh. I like Baptists.
1. Believer’s Baptism – Baptists practice baptism only for those who make a personal confession of faith in Jesus Christ. They reject infant baptism and baptize by full immersion in water.
2. Biblical Authority – The Bible is the sole rule of faith and practice, and Baptists emphasize its authority in all matters of doctrine and Christian living.
3. Local Church Autonomy – Each Baptist church is independent and self-governing, without a central hierarchy or governing body.
4. Priesthood of All Believers – Every believer has direct access to God through Jesus Christ, without the need for priests or intermediaries.
5. Religious Freedom and Separation of Church and State – Baptists have historically been strong advocates of religious liberty, believing that faith should not be compelled by the government.
6. Congregational Governance – Church decisions are typically made by the congregation, with leadership from pastors and elders but without hierarchical authority.
7. Evangelism and Missions – Baptists emphasize spreading the Gospel through missionary work and personal evangelism.
Since October I have been going to mass every Sunday and it feels amazing. Felt naturally compelled, over the years it was mainly for major Christian holidays, etc. but I love the peace it brings me and guidance to my everyday life
I have a technical question.
The three wise men, also known as the Magi, are mentioned in the Gospel of Matthew, chapter 2, verses 1–12. The Magis were Zoroastrians and in Zoroastrian tradition the three future saviours are mythologised as born of maidens, conceived while their mothers bathed in a lake that miraculously preserved the seed of the prophet Zoroaster himself.
Zoroastrian tradition envision three future saviours with one for the end of each thousand-year period that comprise the last 3,000 years of the world (these three millennia follow the "millennium of Zoroaster").
The first saviour is undeniably Jesus according to the three wise men and the gospel!
The problem with the prophecy we face here is that we all missed the saviour that was supposed to come a millenia after Jesus and the third one is still coming soon,,
If you do as he commanded you'll be saved*
Love God
Love your neighbour
There is no salvation through works, only faith is required to be saved. Good works come naturally as a result of genuine faith, however.
There is no salvation through works, only faith is required to be saved. Good works come naturally as a result of genuine faith, however.
I won't get into a debate but I'll just say this. If that was how you get saved jesus would have just said that whenever he was asked. "Faith alone" came from his 13th apostle that wasn't even around when he was alive.
Everytime Jesus was asked about salvation he said follow the commandments.
Modern christians have been bamboozled into not doing real spiritual work and thinking believing in something will stop them from sinning. Do the work. Focus on the work and your faith will multiply tenfold without even a bit of effort I promise.
Catch yourself in judgement of another and say "Father forgive me. That is not my job but yours." Christians will come to me and say some dumb s*** like "would you forgive someone who killed your son"
What choice do I have? One thing faith means is trusting that whatever God has planned for you is for the greatest good. If you have faith but you ain't doing the work then you probably don't really have faith.
Salvation is about being saved from your sins. If you are still regularly sinning after years of having faith and it isn't getting any better then you are not saved. Like Jesus said you are a slave to your sin.
I speak from first hand experience. When i stopped focusing on having faith and just loving God (being devoted and surrendering daily) and loving my neighbour (not judging or condemning and seeing the unity in us all) my faith, my peace and my love was extremely abundant.
Ya'll gotta be honest with yourself at some point. You're supposed to walk with God in the here and now not wait for some point in the distant future in the afterlife in heaven. It is not difficult or impossible but like Jesus is a narrow path. Stop waiting, start grinding.
Also this don't mean you renounce your faith and stop saying whatever it is you think you gotta say to be saved... you've already said it now but there's still plenty plenty of work to do. Make that your focus now not trying to strengthen your faith.
I won't get into a debate but I'll just say this. If that was how you get saved jesus would have just said that whenever he was asked. "Faith alone" came from his 13th apostle that wasn't even around when he was alive.
Everytime Jesus was asked about salvation he said follow the commandments.
Modern christians have been bamboozled into not doing real spiritual work and thinking believing in something will stop them from sinning. Do the work. Focus on the work and your faith will multiply tenfold without even a bit of effort I promise.
Catch yourself in judgement of another and say "Father forgive me. That is not my job but yours." Christians will come to me and say some dumb s*** like "would you forgive someone who killed your son"
What choice do I have? One thing faith means is trusting that whatever God has planned for you is for the greatest good. If you have faith but you ain't doing the work then you probably don't really have faith.
Salvation is about being saved from your sins. If you are still regularly sinning after years of having faith and it isn't getting any better then you are not saved. Like Jesus said you are a slave to your sin.
I speak from first hand experience. When i stopped focusing on having faith and just loving God (being devoted and surrendering daily) and loving my neighbour (not judging or condemning and seeing the unity in us all) my faith, my peace and my love was extremely abundant.
Ya'll gotta be honest with yourself at some point. You're supposed to walk with God in the here and now not wait for some point in the distant future in the afterlife in heaven. It is not difficult or impossible but like Jesus is a narrow path. Stop waiting, start grinding.
Also this don't mean you renounce your faith and stop saying whatever it is you think you gotta say to be saved... you've already said it now but there's still plenty plenty of work to do. Make that your focus now not trying to strengthen your faith.
/*
Computed positions (Å), relaxed molecules. Atoms in the order of the SMILES, hydrogens last

19
C6H8O5
C 0.730 -0.275 -2.396
O 1.075 0.584 -1.318
C 0.787 0.050 -0.056
C 1.499 0.933 0.971
O 0.616 1.071 2.102
C -0.617 0.668 1.796
O -1.535 0.714 2.575
C -0.676 0.148 0.374
C -1.504 -1.125 0.231
O -1.209 -1.984 -0.553
O -2.592 -1.196 0.994
H -0.345 -0.446 -2.444
H 1.068 0.221 -3.299
H 1.227 -1.241 -2.294
H 1.116 -0.992 0.004
H 1.673 1.917 0.542
H 2.429 0.513 1.337
H -1.173 0.920 -0.223
H -2.568 -0.478 1.656

Bonds of each atom but hydrogen, with their lengths:
C1: O2 1.421, H12 1.090, H13 1.084, H14 1.091
O2: C1 1.421, C3 1.400
C3: O2 1.400, C4 1.530, C8 1.528, H15 1.094
C4: C3 1.530, O5 1.441, H16 1.087, H17 1.084
O5: C4 1.441, C6 1.333
C6: O5 1.333, O7 1.205, C8 1.515
O7: C6 1.205
C8: C3 1.528, C6 1.515, C9 1.525, H18 1.095
C9: C8 1.525, O10 1.200, O11 1.331
O10: C9 1.200
O11: C9 1.331, H19 0.977

Double bonds: C6=O7, C9=O10

SMILES: CO[C@H]1COC(=O)[C@@H]1C(=O)O


26
C10H14F2
C 0.803 -0.549 -2.010
C 0.715 -1.132 -0.811
C 0.712 -2.627 -0.667
C 0.673 -0.323 0.481
C 1.595 0.863 0.420
C 1.188 2.133 0.382
C -0.255 2.539 0.374
C -1.172 1.362 0.071
C -0.742 0.148 0.889
C -1.764 -0.954 0.805
F -1.422 -1.978 1.640
F -2.977 -0.506 1.231
H 0.827 -1.141 -2.913
H 0.876 0.525 -2.113
H -0.135 -2.981 -0.081
H 1.611 -2.947 -0.136
H 0.697 -3.116 -1.640
H 1.032 -0.985 1.275
H 2.655 0.641 0.395
H 1.930 2.922 0.361
H -0.409 3.336 -0.357
H -0.515 2.969 1.346
H -1.123 1.113 -0.992
H -2.205 1.618 0.299
H -0.701 0.437 1.944
H -1.895 -1.365 -0.197

Bonds of each atom but hydrogen, with their lengths:
C1: C2 1.336, H13 1.080, H14 1.081
C2: C1 1.336, C3 1.502, C4 1.525
C3: C2 1.502, H15 1.089, H16 1.092, H17 1.089
C4: C2 1.525, C5 1.503, C9 1.546, H18 1.094
C5: C4 1.503, C6 1.334, H19 1.083
C6: C5 1.334, C7 1.499, H20 1.083
C7: C6 1.499, C8 1.523, H21 1.092, H22 1.094
C8: C7 1.523, C9 1.526, H23 1.093, H24 1.088
C9: C4 1.546, C8 1.526, C10 1.505, H25 1.095
C10: C9 1.505, F11 1.365, F12 1.361, H26 1.091
F11: C10 1.365
F12: C10 1.361

Double bonds: C1=C2, C5=C6

SMILES: C=C(C)[C@H]1C=CCC[C@H]1C(F)F

-----

**Conformers (computed, gas phase, atoms numbered as in the SMILES, hydrogens last, ±0.4 kJ/mol)**

CN(C)c1ccccc1/C=C\[C@@H]1CN[C@@H](N(C)CNC(N)=O)NC1:

conformer: shape, energy above the lowest (kJ/mol)
1: C1-N2-C4-C5 113°; C8-C9-C10-C11 -47°; C10-C11-C12-C13 -125°; N14-C15-N16-C17 -173°; C15-N16-C18-N19 -146°; C11 on C12 equatorial; N16 on C15 equatorial, 0.0
2: C1-N2-C4-C5 -18°; C8-C9-C10-C11 -43°; C10-C11-C12-C13 -58°; N14-C15-N16-C17 -173°; C15-N16-C18-N19 -147°; C11 on C12 equatorial; N16 on C15 equatorial, 8.0
3: C1-N2-C4-C5 -116°; C8-C9-C10-C11 -120°; C10-C11-C12-C13 -116°; N14-C15-N16-C17 59°; C15-N16-C18-N19 -64°; hydrogen bond N21-H···N16 2.22 Å, 24.1
4: C1-N2-C4-C5 -17°; C8-C9-C10-C11 -46°; C10-C11-C12-C13 -128°; N14-C15-N16-C17 73°; C15-N16-C18-N19 70°, 24.7
5: C1-N2-C4-C5 112°; C8-C9-C10-C11 -46°; C10-C11-C12-C13 -129°; N14-C15-N16-C17 -65°; C15-N16-C18-N19 93°, 27.4

CN(C)c1ccccc1NC(=O)c1cn[nH]c1:

1: C1-N2-C4-C5 -30°; C8-C9-N10-C11 -10°; C9-N10-C11-O12 -1°; N10-C11-C13-C14 -1°, 0.0
2: C1-N2-C4-C5 32°; C8-C9-N10-C11 4°; C9-N10-C11-O12 2°; N10-C11-C13-C14 173°, 5.7
3: C1-N2-C4-C5 55°; C8-C9-N10-C11 1°; C9-N10-C11-O12 1°; N10-C11-C13-C14 -179°, 7.1
4: C1-N2-C4-C5 -108°; C8-C9-N10-C11 39°; C9-N10-C11-O12 -166°; N10-C11-C13-C14 23°, 18.6

-----

# Enthalpies of homolysis, calculated (isolated molecules, 298.15 K, some bonds left out, ±0.5 kcal/mol)
*/
-- end --
Make that your focus now not trying to strengthen your faith.
This is an insane statement.
[simulation data, not part of this piece]
+++
A relaxed molecule: calculated positions (bohr); atoms in no particular order

atom x y z
O1 -4.394 0.997 -0.628
F2 2.850 -4.852 2.341
O3 -2.142 4.418 0.365
C4 -0.123 0.965 -1.881
C5 0.168 -1.684 -0.817
F6 -1.139 -4.986 3.030
H7 -1.539 -2.790 -1.110
O8 4.234 1.206 -2.836
C9 0.895 -3.491 3.161
H10 1.795 -2.586 -1.684
C11 2.467 2.284 -1.911
H12 -5.674 1.981 0.226
F13 1.281 -2.891 5.548
H14 1.015 5.080 -0.241
H15 -0.669 0.758 -3.863
O16 0.590 -1.346 1.842
O17 2.644 4.596 -0.961
C18 -2.264 2.340 -0.581

Bonds of each atom but hydrogen, with their lengths:
O1: H12 1.826, C18 2.518
F2: C9 2.519
O3: C18 2.286
C4: C5 2.869, C11 2.907, H15 2.066, C18 2.857
C5: C4 2.869, H7 2.055, H10 2.052, O16 2.713
F6: C9 2.528
O8: C11 2.267
C9: F2 2.519, F6 2.528, F13 2.491, O16 2.536
C11: C4 2.907, O8 2.267, O17 2.506
F13: C9 2.491
O16: C5 2.713, C9 2.536
O17: C11 2.506, H14 1.846
C18: O1 2.518, O3 2.286, C4 2.857

Double bonds: O3=C18, O8=C11

SMILES: O=C(O)C(COC(F)(F)F)C(=O)O

Atoms in the order of the SMILES: O8, C11, O17, C4, C5, O16, C9, F2, F6, F13, C18, O3, O1


Calculated isomers (isolated molecules, 298.15 K)

C12H19N3O2S (±1.2 kJ/mol):

isomer: ΔH relative to the lowest isomer listed (kJ/mol)
O=C(O[C@H]1CN[C@H]2NCC[C@H]21)[C@@H]1CN[C@H]2SC[C@H]21: 0
O=C(O[C@H]1CN[C@H]2NCC[C@@H]21)[C@@H]1CN[C@H]2SC[C@@H]21: 156
O=C(O[C@H]1CN[C@H]2NCC[C@@H]21)[C@H]1CN[C@H]2SC[C@@H]21: 161

C11H18O (±0.9 kJ/mol):

CC(=O)C[C@H]1CC[C@@H](C2CC2)C1: 0
CC(=O)C[C@H]1CC[C@H](C2CC2)C1: 0

C8H14O2 (±0.8 kJ/mol):

CCC/C=C/C(=O)COC: 0
CCC/C=C\C(=O)COC: 8

C14H17F3N2O2S (±1.3 kJ/mol):

CS[C@]12CC[C@@](CNc3ccon3)(C(C)=O)[C@@]1(C(F)(F)F)C2: 0
CS[C@]12CC[C@](CNc3ccon3)(C(C)=O)[C@@]1(C(F)(F)F)C2: 7

C5H12N2O3 (±1.9 kJ/mol):

NC[C@](N)(O)CCC(=O)O: 0
CC(=O)OC[C@](N)(O)CN: 34
COCC[C@](N)(O)C(N)=O: 44
COC[C@](N)(O)CC(N)=O: 45
COC(=O)[C@](N)(O)CCN: 64
CC(C)[C@](N)(O)C[N+](=O)[O-]: 300

C18H26FNO2S (±1.4 kJ/mol):

CNc1ccccc1S(=O)(=O)[C@H]1CCC[C@H](F)C[C@H]2CCC[C@@H]21: 0
CNc1ccccc1S(=O)(=O)[C@H]1CCC[C@H](F)C[C@@H]2CCC[C@H]21: 4
CNc1ccccc1S(=O)(=O)[C@H]1CCC[C@H](F)C[C@@H]2CCC[C@@H]21: 12
CNc1ccccc1S(=O)(=O)[C@H]1CCC[C@@H](F)C[C@H]2CCC[C@H]21: 15
+++
My point is that faith alone is required to be saved, and by that faith, you WILL do real spiritual work. If you feel repentant for any sinning that you do, and make an effort to avoid sin, and even begin to hate sin, then it means you’re saved. That’s it
If you truly believe with all of your heart, then you’ll avoid sinning because it will feel disgusting to do so. You’ll make a concerted effort to walk the narrow path because you have genuine faith that Christ died for us.
When we open our hearts to him, God works through us. He causes us to do these things. It’s not a “start grinding” situation where we need to lock in. It’s a very natural process if the faith is genuine.
Our God is a sovereign one. He has complete control over who he chooses to save. There’s no way you can work your way into salvation if you’re name isn’t written in the book of life.
There’s no constant work to be done to keep being saved. That strips God of his sovereignty, places salvation in our hands, and spits in the face of the sacrifice that Christ made for us. He paid the fee for all of our sins, we don’t need to keep paying that fee. We only need to believe that he died for us and the rest comes natural.
The Catholics have it completely wrong. They believe a false doctrine
I have a technical question.
The three wise men, also known as the Magi, are mentioned in the Gospel of Matthew, chapter 2, verses 1–12. The Magis were Zoroastrians and in Zoroastrian tradition the three future saviours are mythologised as born of maidens, conceived while their mothers bathed in a lake that miraculously preserved the seed of the prophet Zoroaster himself.
Zoroastrian tradition envision three future saviours with one for the end of each thousand-year period that comprise the last 3,000 years of the world (these three millennia follow the "millennium of Zoroaster").
The first saviour is undeniably Jesus according to the three wise men and the gospel!
The problem with the prophecy we face here is that we all missed the saviour that was supposed to come a millenia after Jesus and the third one is still coming soon,,
Since the Bible uses zoroastrian priests to narrate the miraculous birth then their prophecy must be true or else why would God guide them by the star to the barn
The Magi Visit the Messiah
2 After Jesus was born in Bethlehem in Judea, during the time of King Herod, Magia from the east came to Jerusalem 2 and asked, “Where is the one who has been born king of the Jews? We saw his star when it rose and have come to worship him.”
3 When King Herod heard this he was disturbed, and all Jerusalem with him. 4 When he had called together all the people’s chief priests and teachers of the law, he asked them where the Messiah was to be born. 5 “In Bethlehem in Judea,” they replied, “for this is what the prophet has written:
6 “‘But you, Bethlehem, in the land of Judah,
are by no means least among the rulers of Judah;
for out of you will come a ruler
who will shepherd my people Israel.’b”
7 Then Herod called the Magi secretly and found out from them the exact time the star had appeared. 8 He sent them to Bethlehem and said, “Go and search carefully for the child. As soon as you find him, report to me, so that I too may go and worship him.”
9 After they had heard the king, they went on their way, and the star they had seen when it rose went ahead of them until it stopped over the place where the child was. 10 When they saw the star, they were overjoyed. 11 On coming to the house, they saw the child with his mother Mary, and they bowed down and worshiped him. Then they opened their treasures and presented him with gifts of gold, frankincense and myrrh. 12 And having been warned in a dream not to go back to Herod, they returned to their country by another route.